# Input
____________
Relaxed crystal structures (computed, from a machine-learned potential, ±0.05 eV/atom)

### Y6N2O5
Space group C2/m (No. 12), 26 atoms in the conventional cell
Cell: a = 10.734 Å, b = 4.729 Å, c = 7.530 Å, β = 98.52 °
Y ×4 at 0.2090 0.5000 0.1390; neighbours 5 O at 2.33–2.40 Å, 1 N at 2.37 Å
Y ×4 at 0.4345 0.0000 0.2834; neighbours 4 O at 2.30–2.37 Å, 2 N at 2.33–2.46 Å
Y ×4 at 0.3550 0.5000 0.5776; neighbours 3 O at 2.32–2.45 Å, 3 N at 2.36–2.40 Å
N ×4 at 0.1425 0.5000 0.4253; neighbours 6 Y at 2.33–2.46 Å
O ×4 at 0.4206 0.5000 0.2974; neighbours 5 Y at 2.32–2.45 Å
O ×2 at 0.0000 0.5000 0.0000; neighbours 4 Y at 2.33 Å
O ×4 at 0.2284 0.0000 0.1451; neighbours 5 Y at 2.30–2.39 Å
Volume 189.0 Å³ per formula unit, formation energy -3.021 eV/atom

### YFeW2O8
Space group P1 (No. 1), 12 atoms in the conventional cell
Cell: a = 5.036 Å, b = 5.846 Å, c = 5.856 Å, α = 109.21 °, β = 90.40 °, γ = 111.80 °
Y ×1 at 0.4833 0.1001 0.7117; neighbours 7 O at 2.23–3.19 Å
Fe ×1 at 0.9762 0.1139 0.2852; neighbours 4 O at 1.91–2.33 Å
W ×1 at 0.7108 0.5906 0.3932; neighbours 6 O at 1.77–2.16 Å
W ×1 at 0.2199 0.6113 0.0454; neighbours 6 O at 1.77–2.18 Å
O ×1 at 0.7138 0.8280 0.6747; neighbours 1 W at 1.77 Å, 1 Y at 2.25 Å
O ×1 at 0.7410 0.3106 0.4795; neighbours 1 W at 1.92 Å, 1 Fe at 2.05 Å, 1 Y at 2.23 Å
O ×1 at 0.6178 0.7932 0.1957; neighbours 2 W at 1.92–2.07 Å, 1 Fe at 1.97 Å, 1 Y at 3.19 Å
O ×1 at 0.8242 0.4041 0.0472; neighbours 2 W at 1.91–2.16 Å, 1 Y at 2.31 Å
O ×1 at 0.2163 0.8571 0.9333; neighbours 1 W at 1.77 Å, 1 Y at 2.31 Å
O ×1 at 0.2560 0.3731 0.7794; neighbours 1 W at 1.78 Å, 1 Y at 2.23 Å
O ×1 at 0.3085 0.3886 0.2488; neighbours 1 Fe at 1.91 Å, 2 W at 1.94–2.18 Å
O ×1 at 0.1323 0.8255 0.3846; neighbours 2 W at 2.07–2.12 Å, 1 Y at 2.28 Å, 1 Fe at 2.33 Å
Volume 149.5 Å³ per formula unit, formation energy -2.418 eV/atom

### LiZn2Fe4O8
Space group C2/m (No. 12), 30 atoms in the conventional cell
Cell: a = 10.193 Å, b = 5.827 Å, c = 6.094 Å, β = 123.11 °
Li ×2 at 0.5000 0.5000 0.0000; neighbours 6 O at 2.08–2.21 Å
Zn ×4 at 0.7500 0.7500 0.0000; neighbours 6 O at 1.98–2.19 Å
Fe ×4 at 0.8514 0.0000 0.5622; neighbours 4 O at 1.85–1.93 Å
Fe ×2 at 0.5000 0.0000 0.0000; neighbours 6 O at 1.96–2.08 Å
Fe ×2 at 0.5000 0.0000 0.5000; neighbours 6 O at 2.07–2.14 Å
O ×4 at 0.7710 0.5000 0.8011; neighbours 2 Fe at 1.85–1.96 Å, 2 Zn at 1.98 Å
O ×4 at 0.7577 0.5000 0.2649; neighbours 2 Fe at 1.91–2.07 Å, 2 Zn at 2.14 Å, 1 Li at 2.21 Å
O ×8 at 0.5058 0.2500 0.2491; neighbours 3 Fe at 1.93–2.14 Å, 1 Li at 2.08 Å, 1 Zn at 2.19 Å
Volume 151.6 Å³ per formula unit, formation energy -1.651 eV/atom

### LaPdGe
Space group C2/m (No. 12), 12 atoms in the conventional cell
Cell: a = 10.479 Å, b = 4.499 Å, c = 7.589 Å, β = 133.36 °
La ×4 at 0.7607 0.0000 0.7960; neighbours 6 Pd at 3.04–3.32 Å, 6 Ge at 3.13–3.36 Å, 8 La at 3.66–4.89 Å
Ge ×4 at 0.0487 0.0000 0.3884; neighbours 1 Ge at 2.51 Å, 3 Pd at 2.55–3.15 Å, 6 La at 3.13–3.36 Å
Pd ×4 at 0.0374 0.5000 0.2210; neighbours 3 Ge at 2.55–3.15 Å, 1 Pd at 2.87 Å, 6 La at 3.04–3.32 Å
Volume 65.0 Å³ per formula unit, formation energy -0.914 eV/atom

### Na5LiMn2C2P2O14
Space group P2_1 (No. 4), 52 atoms in the conventional cell
Cell: a = 8.816 Å, b = 6.674 Å, c = 10.194 Å, β = 90.32 °
Na ×2 at 0.0829 0.7449 0.1266; neighbours 6 O at 2.32–2.75 Å
Na ×2 at 0.0866 0.7478 0.6294; neighbours 6 O at 2.27–2.59 Å
Na ×2 at 0.2537 0.0035 0.8760; neighbours 7 O at 2.35–2.68 Å
Na ×2 at 0.2563 0.9986 0.3729; neighbours 7 O at 2.27–2.88 Å
____________

# To do
Copy the lines above from the one with "2.33–2.40 Å," on.

# Result
Y ×4 at 0.2090 0.5000 0.1390; neighbours 5 O at 2.33–2.40 Å, 1 N at 2.37 Å
Y ×4 at 0.4345 0.0000 0.2834; neighbours 4 O at 2.30–2.37 Å, 2 N at 2.33–2.46 Å
Y ×4 at 0.3550 0.5000 0.5776; neighbours 3 O at 2.32–2.45 Å, 3 N at 2.36–2.40 Å
N ×4 at 0.1425 0.5000 0.4253; neighbours 6 Y at 2.33–2.46 Å
O ×4 at 0.4206 0.5000 0.2974; neighbours 5 Y at 2.32–2.45 Å
O ×2 at 0.0000 0.5000 0.0000; neighbours 4 Y at 2.33 Å
O ×4 at 0.2284 0.0000 0.1451; neighbours 5 Y at 2.30–2.39 Å
Volume 189.0 Å³ per formula unit, formation energy -3.021 eV/atom

### YFeW2O8
Space group P1 (No. 1), 12 atoms in the conventional cell
Cell: a = 5.036 Å, b = 5.846 Å, c = 5.856 Å, α = 109.21 °, β = 90.40 °, γ = 111.80 °
Y ×1 at 0.4833 0.1001 0.7117; neighbours 7 O at 2.23–3.19 Å
Fe ×1 at 0.9762 0.1139 0.2852; neighbours 4 O at 1.91–2.33 Å
W ×1 at 0.7108 0.5906 0.3932; neighbours 6 O at 1.77–2.16 Å
W ×1 at 0.2199 0.6113 0.0454; neighbours 6 O at 1.77–2.18 Å
O ×1 at 0.7138 0.8280 0.6747; neighbours 1 W at 1.77 Å, 1 Y at 2.25 Å
O ×1 at 0.7410 0.3106 0.4795; neighbours 1 W at 1.92 Å, 1 Fe at 2.05 Å, 1 Y at 2.23 Å
O ×1 at 0.6178 0.7932 0.1957; neighbours 2 W at 1.92–2.07 Å, 1 Fe at 1.97 Å, 1 Y at 3.19 Å
O ×1 at 0.8242 0.4041 0.0472; neighbours 2 W at 1.91–2.16 Å, 1 Y at 2.31 Å
O ×1 at 0.2163 0.8571 0.9333; neighbours 1 W at 1.77 Å, 1 Y at 2.31 Å
O ×1 at 0.2560 0.3731 0.7794; neighbours 1 W at 1.78 Å, 1 Y at 2.23 Å
O ×1 at 0.3085 0.3886 0.2488; neighbours 1 Fe at 1.91 Å, 2 W at 1.94–2.18 Å
O ×1 at 0.1323 0.8255 0.3846; neighbours 2 W at 2.07–2.12 Å, 1 Y at 2.28 Å, 1 Fe at 2.33 Å
Volume 149.5 Å³ per formula unit, formation energy -2.418 eV/atom

### LiZn2Fe4O8
Space group C2/m (No. 12), 30 atoms in the conventional cell
Cell: a = 10.193 Å, b = 5.827 Å, c = 6.094 Å, β = 123.11 °
Li ×2 at 0.5000 0.5000 0.0000; neighbours 6 O at 2.08–2.21 Å
Zn ×4 at 0.7500 0.7500 0.0000; neighbours 6 O at 1.98–2.19 Å
Fe ×4 at 0.8514 0.0000 0.5622; neighbours 4 O at 1.85–1.93 Å
Fe ×2 at 0.5000 0.0000 0.0000; neighbours 6 O at 1.96–2.08 Å
Fe ×2 at 0.5000 0.0000 0.5000; neighbours 6 O at 2.07–2.14 Å
O ×4 at 0.7710 0.5000 0.8011; neighbours 2 Fe at 1.85–1.96 Å, 2 Zn at 1.98 Å
O ×4 at 0.7577 0.5000 0.2649; neighbours 2 Fe at 1.91–2.07 Å, 2 Zn at 2.14 Å, 1 Li at 2.21 Å
O ×8 at 0.5058 0.2500 0.2491; neighbours 3 Fe at 1.93–2.14 Å, 1 Li at 2.08 Å, 1 Zn at 2.19 Å
Volume 151.6 Å³ per formula unit, formation energy -1.651 eV/atom

### LaPdGe
Space group C2/m (No. 12), 12 atoms in the conventional cell
Cell: a = 10.479 Å, b = 4.499 Å, c = 7.589 Å, β = 133.36 °
La ×4 at 0.7607 0.0000 0.7960; neighbours 6 Pd at 3.04–3.32 Å, 6 Ge at 3.13–3.36 Å, 8 La at 3.66–4.89 Å
Ge ×4 at 0.0487 0.0000 0.3884; neighbours 1 Ge at 2.51 Å, 3 Pd at 2.55–3.15 Å, 6 La at 3.13–3.36 Å
Pd ×4 at 0.0374 0.5000 0.2210; neighbours 3 Ge at 2.55–3.15 Å, 1 Pd at 2.87 Å, 6 La at 3.04–3.32 Å
Volume 65.0 Å³ per formula unit, formation energy -0.914 eV/atom

### Na5LiMn2C2P2O14
Space group P2_1 (No. 4), 52 atoms in the conventional cell
Cell: a = 8.816 Å, b = 6.674 Å, c = 10.194 Å, β = 90.32 °
Na ×2 at 0.0829 0.7449 0.1266; neighbours 6 O at 2.32–2.75 Å
Na ×2 at 0.0866 0.7478 0.6294; neighbours 6 O at 2.27–2.59 Å
Na ×2 at 0.2537 0.0035 0.8760; neighbours 7 O at 2.35–2.68 Å
Na ×2 at 0.2563 0.9986 0.3729; neighbours 7 O at 2.27–2.88 Å